Rwandan theiculture in three key points

Published at the beginning of this month, the latest figures for Rwandan tea exports confirm the good health of this sector, which is now the leading agricultural export sector in the country of the Thousand Hills. Ressources offers you an overview of the sector in three key points.

Quality tea

Established since the 1950s, Rwandan tea growing is world-renowned for the quality of its production, with teas from the land of the Thousand Hills regularly winning international awards. The fourth African Tea Convention and Exhibition, held in Kampala, Uganda, at the end of June 2019, confirmed this superiority: despite competition from all over the continent (Uganda, Kenya, Burundi, Madagascar…), all five prizes awarded by the jury were won by Rwandan products. This excellence owes much to local pedoclimatic conditions, « ideal in many ways for tea production, » explains Emmanuel Hafashimana, a specialist in the sector and author of a study on the subject for the United Nations Food and Agriculture Organization (FAO). A moist climate, sufficient sunshine, air humidity between 70 and 90%, abundant and regular rainfall all year round (up to 3,000 mm/year)… These are all favourable factors that justify the extra premium granted to Rwandan teas on international markets. In Mombasa, the nerve centre of the sector for the whole of East Africa ($1.5 billion transactions/year), the prices of the best tea products from the country of the Thousand Hills periodically reach record highs at auction: « Up to $7.22 - a record - per kilo for a tea from the Rwandan Nyabihu plantations [north-western Rwanda], » notes Shyaka Helmenegilde, the national coordinator of FERWACOTHE, the Federation of Tea Producers’ Cooperatives of Rwanda. A level that is out of all proportion to the rest of the market. As data published by the East African Tea Trade Association (EATTA) show, in 2019, average selling prices in Mombasa ranged from $2 to $3 per kilo.

Strong growth in demand…

Even better: beyond the flattering reputation accorded to Rwandan tea - over 95% of which is exported - demand for it continues to grow. Published in early January by the National Agricultural Export Development Board (NAEB), the Rwandan state agency in charge of developing agricultural exports, the latest figures for Rwandan tea exports confirm the good health of the sector. Between July and November 2019, the value of green gold sales abroad thus increased by 8% to reach more than 33.2 billion Rwandan francs (36 million dollars), compared to 30.8 billion Rwandan francs (more than 33.5 million dollars) over the same period the previous year, says the Rwandan structure, which estimates total tea export earnings for the 2018/2019 campaign at 83 million dollars. As for the volumes exported, they increased by 10%, from 27 000 to 30 000 tonnes. This is a doubling since 2000, when the tonnage exported was 14 500 tonnes (and export earnings were $2.6 million, 32 times less than today). And according to the latest projections by the FAO, which expects world demand for tea to continue to grow over the next seven years (+2.2% per year until 2027 for black tea and +7.5% for green tea) - particularly in Africa, thanks to improvements in the standard of living of certain categories of population - this strong upward trend is not likely to stop any time soon.

Expected evolution of world production over the period 2017-2027 (in thousand tonnes) Source: FAO
… but limited potential for progression

(simulation data from elsewhere)
/*
Crystal structure (calculated, from a machine-learned potential, ±0.7 kcal/mol per atom)

Cu3YO6
Space group P-1 (No. 2), 10 atoms in the conventional cell
Cell: a = 4.080 Å, b = 5.831 Å, c = 6.016 Å, α = 64.15 °, β = 78.72 °, γ = 76.58 °
Y ×1; neighbours 8 O at 2.26–2.50 Å
Cu ×1; neighbours 4 O at 1.80–1.83 Å
Cu ×2; neighbours 4 O at 1.80–1.85 Å
O ×2; neighbours 2 Cu at 1.80 Å, 1 Y at 2.41 Å
O ×2; neighbours 2 Cu at 1.83–1.85 Å, 2 Y at 2.45–2.50 Å
O ×2; neighbours 2 Cu at 1.80–1.83 Å, 1 Y at 2.26 Å
Volume 124.6 Å³ per formula unit, formation energy −304 kcal/mol
*/

However, despite the continuous increase in volumes produced since the end of the 1990s, made possible among other things by the modernization of facilities, land consolidation and the grouping of farmers into cooperatives (which notably allows them to benefit from economies of scale), « the weight of the Rwandan tea sector remains minimal compared to its Ugandan and especially Kenyan neighbours, » acknowledges Shyaka Helmenegilde. Third largest producer - behind China and India - and the world’s leading exporter, Kenya produces 15 times more tea than Rwanda (475,000 tonnes compared to 30,000)! In fact, the small size and extreme population density of the Thousand Hills country (26,338 km2 and 460 inhabitants/km2) limit the exploitable agricultural surface (only 27,100 hectares of tea cultivation in 2018), the potential pool of jobs (42,000 tea growers counted in 2018, i.e. barely 1% of the country’s total agricultural workforce) and, in fine, the possible margin for progress.

Rwanda Mountain Tea’s packaging plant, winner of the last competition organised by the African Tea Convention and Exhibition in Kampala in 2019.

A « Little Thumb » situation that the Rwandan authorities have perfectly integrated. In order to make the most of the country’s particular configuration, public authorities and private operators are therefore taking the gamble of moving upmarket. According to Emmanuel Hafashimana, this approach should « lead Rwandan tea to establish a production niche on the world market, through the specification of its offer, which will include a process of labeling associated with the terroir ». A major challenge, « but achievable » wants for its part to believe Shyaka Helmenegilde, who recalls that the country of the Thousand Hills aims to become « an African leader in all services with high added value » (finance, ICT, leisure, tourism …). The success of the tea sector would then be only the agricultural counterpart of Rwanda’s more global economic success story.